Lab News!

16 August 2024: Congratulations, Diana and Gaby on fantastic presentations of your research at UChicago and at conferences in Hartford, CT and the Marine Biological Laboratory. It was super to work with you both this summer!

1 July 2024: The lab was awarded a collaborative grant with the Nord Lab at CNRS-Montpellier to study the Campylobacter flagellar motor. We are looking for graduate students interested in studying the biophysics and evolution of this fascinating molecular machine in a super cool, non-traditional bug! Please reach out if interested!

16 June 2024: Gaby Morin joins the lab as summer researcher! Gaby will work on protist motility in collaboration with Luis Galindo as part of the Non-traditional Model Organisms Summer Program at UChicago. Welcome, Gaby!

11 June 2024: Diana Bernal joins the lab as a summer researcher! Diana will work with Erin on jumping spider locomotion as part of the Leadership Alliance Summer Research Early Identification Program. Welcome Diana!

18 March 2024: Alissa Domenig joins the lab as an undergraduate researcher! Alissa is a third-year UChicago Compuer Science and Biology student and will work with us on bacterial swimming in complex environments. Welcome Alissa!

23 February 2024: Haibei was awarded funding from the Graduate Council and the Center for Living Systems to present her work, Bacterial motility patterns adapt in response to spatial confinement and disorder, at the Annual March Meeting of the American Physical Society. Congrats, Haibei!

1 January 2024: The lab was awarded a Pilot Project Grant from the NSF and Simons Foundation through the NITMB in collaboration with the Kóvacs Lab at Northwestern to work on bacterial motility in complex environments!

6 November 2023

We hosted a lab party and had a great time!

Thanks to everyone who came and helped us warm up our new space :)

18 October 2023: Maria will officially be supported by the Quad Faculty Research Grant, a fantastic program within The College to support undergraduate scholars at UChicago. Congratulations, Maria!!

16 October 2023: Wow! Haibei was chosen as a finalist for the Grier Prize in Biophysics, which supports Biophysics students who propose exciting high-risk projects. Haibei will present her innovative thesis proposal, "Unraveling the evolution of bacteria motility in complex environments", as part of the Interdisciplinary Research Seminar series. Congratulations!!

1 October 2023: Maria Manyama joins the lab as an undergraduate researcher! Maria is a second-year UChicago Biology student and will work with us on all things panarthropod. Welcome Maria!

1 September 2023: Erin Brandt joins the lab as a postdoctoral scholar! Erin is excited about biomechanics, communication, and sexual behavior in spiders...and we're excited to welcome her to Chicago!

26 July 2023: We're thrilled to welcome to Haibei Zhang, who joins the lab as a PhD student in Biophysical Sciences! Haibei will be co-advised by Ed Munro.

26 June - 24 July 2023: Haibei Zhang rotates with us! Haibei is working on understanding bacterial motility in complex environments.

18 April 2023: The Journal of Experimental Biology does an ECR Spotlight on Jasmine -- check it out here. Thank you, JEB!

1 January 2023: The lab officially opened in the Department of Organismal Biology and Anatomy at the University of Chicago! We are so excited to be here!!

Want to know what was going on pre-Chicago? Check out this archive from Jasmine's PhD & postdoc.

Task:
How many lines further on contain "SMILES"?

Data:
<<<
## Conformers, computed (isolated molecules, atoms numbered as in the SMILES, hydrogens last, from a machine-learned potential, ±0.1 kcal/mol)

### C[S@](=O)CC(=O)/C=C\CC#N

conformer: shape, energy above the lowest (kcal/mol)
1: C1-S2-C4-C5 54°; S2-C4-C5-O6 -102°; C4-C5-C7-C8 162°; C7-C8-C9-C10 -155°, 0.00
2: C1-S2-C4-C5 50°; S2-C4-C5-O6 -106°; C4-C5-C7-C8 170°; C7-C8-C9-C10 -167°, 0.03
3: C1-S2-C4-C5 -176°; S2-C4-C5-O6 110°; C4-C5-C7-C8 -173°; C7-C8-C9-C10 172°, 1.12

### C[S@](=O)CC(=O)/C=C\CF

1: C1-S2-C4-C5 53°; S2-C4-C5-O6 -105°; C4-C5-C7-C8 174°; C7-C8-C9-F10 -174°, 0.00
2: C1-S2-C4-C5 54°; S2-C4-C5-O6 -103°; C4-C5-C7-C8 171°; C7-C8-C9-F10 -170°, 0.01
3: C1-S2-C4-C5 -175°; S2-C4-C5-O6 113°; C4-C5-C7-C8 -175°; C7-C8-C9-F10 175°, 1.13

19
C[S@](=O)CC(=O)/C=C\CF conformer 1, 0.00 kcal/mol
C -0.605 -1.893 1.831
S 0.125 -2.629 0.365
O 1.566 -2.290 0.383
C -0.678 -1.547 -0.867
C -0.479 -0.079 -0.582
O -1.395 0.586 -0.126
C 0.855 0.484 -0.842
C 1.106 1.796 -0.727
C 0.130 2.855 -0.339
F 0.749 4.091 -0.468
H -0.294 -0.855 1.917
H -0.230 -2.470 2.673
H -1.690 -1.968 1.773
H -1.740 -1.787 -0.864
H -0.221 -1.843 -1.811
H 1.643 -0.204 -1.112
H 2.107 2.160 -0.927
H -0.193 2.743 0.695
H -0.756 2.848 -0.971

19
C[S@](=O)CC(=O)/C=C\CF conformer 2, 0.01 kcal/mol
C -0.943 -1.019 2.366
S -0.219 -2.297 1.335
O 1.248 -2.105 1.373
C -0.811 -1.669 -0.275
C -0.437 -0.227 -0.511
O -1.273 0.652 -0.375
C 0.959 0.057 -0.874
C 1.356 1.274 -1.271
C 0.497 2.486 -1.410
F 1.232 3.472 -2.054
H -2.023 -1.013 2.233
H -0.517 -0.052 2.110
H -0.689 -1.285 3.389
H -1.893 -1.783 -0.288
H -0.346 -2.335 -1.002
H 1.671 -0.753 -0.795
H 2.397 1.433 -1.525
H -0.402 2.293 -1.990
H 0.194 2.871 -0.437

19
C[S@](=O)CC(=O)/C=C\CF conformer 3, 1.13 kcal/mol
C 2.656 -2.464 -0.133
S 1.208 -1.653 -0.817
O 1.702 -0.673 -1.812
C 0.821 -0.713 0.693
C -0.474 0.058 0.541
O -1.446 -0.244 1.210
C -0.492 1.164 -0.431
C -1.552 1.973 -0.562
C -2.826 1.900 0.213
F -3.620 2.981 -0.145
H 2.353 -3.129 0.674
H 3.354 -1.706 0.215
H 3.098 -3.036 -0.944
H 1.667 -0.041 0.844
H 0.717 -1.415 1.518
H 0.382 1.297 -1.054
H -1.519 2.771 -1.293
H -3.376 0.985 -0.004
H -2.654 1.942 1.287

### C[S@](=O)CC(=O)/C=C/CO

1: C1-S2-C4-C5 40°; S2-C4-C5-O6 -98°; C4-C5-C7-C8 -9°; C7-C8-C9-O10 -4°; C8-C9-O10-H20 -68°, 0.00
2: C1-S2-C4-C5 40°; S2-C4-C5-O6 -97°; C4-C5-C7-C8 -10°; C7-C8-C9-O10 -2°; C8-C9-O10-H20 176°, 0.03
3: C1-S2-C4-C5 56°; S2-C4-C5-O6 -102°; C4-C5-C7-C8 180°; C7-C8-C9-O10 -3°; C8-C9-O10-H20 -61°, 0.26
4: C1-S2-C4-C5 56°; S2-C4-C5-O6 -102°; C4-C5-C7-C8 177°; C7-C8-C9-O10 -123°; C8-C9-O10-H20 62°, 1.34
5: C1-S2-C4-C5 180°; S2-C4-C5-O6 107°; C4-C5-C7-C8 -180°; C7-C8-C9-O10 2°; C8-C9-O10-H20 61°, 1.54

### C[S@](=O)CC(=O)/C=C\CO

1: C1-S2-C4-C5 67°; S2-C4-C5-O6 -85°; C4-C5-C7-C8 -126°; C7-C8-C9-O10 106°; C8-C9-O10-H20 -63°; hydrogen bond O10-H···O3 1.97 Å, 0.00
2: C1-S2-C4-C5 50°; S2-C4-C5-O6 -105°; C4-C5-C7-C8 159°; C7-C8-C9-O10 74°; C8-C9-O10-H20 -71°; hydrogen bond O10-H···O6 2.00 Å, 0.19
3: C1-S2-C4-C5 54°; S2-C4-C5-O6 -99°; C4-C5-C7-C8 163°; C7-C8-C9-O10 -26°; C8-C9-O10-H20 59°; hydrogen bond O10-H···O6 1.83 Å, 0.74
4: C1-S2-C4-C5 51°; S2-C4-C5-O6 -105°; C4-C5-C7-C8 175°; C7-C8-C9-O10 -174°; C8-C9-O10-H20 180°, 1.22
5: C1-S2-C4-C5 -178°; S2-C4-C5-O6 105°; C4-C5-C7-C8 -161°; C7-C8-C9-O10 -72°; C8-C9-O10-H20 71°; hydrogen bond O10-H···O6 1.99 Å, 1.53

### C[S@](=O)CC(=O)/C=C/[SiH3]

1: C1-S2-C4-C5 40°; S2-C4-C5-O6 -96°; C4-C5-C7-C8 -11°, 0.00
2: C1-S2-C4-C5 54°; S2-C4-C5-O6 -103°; C4-C5-C7-C8 174°, 0.69
>>>

Answer:
1